'''
# Computed reaction enthalpies from bond strengths (isolated molecules, 298.15 K, bond dissociation enthalpies in kJ/mol, ±2 kJ/mol)

CCC1CCCCC1C#N + Cl -> CCC1CCCCC1(Cl)C#N + [H][H]; broken C-H in CCC1CCCCC1C#N 379.9, Cl-H in Cl 431.1; formed C-Cl in CCC1CCCCC1(Cl)C#N 303.5, H-H in [H][H] 435.4; ΔH 811.0 - 738.9 = 72.1 kJ/mol

-----

Geometry, calculated (gas phase, Å, at the energy minimum)

**CSc1cccnc1S(C)(=O)=O, C7H9NO2S2**

21
CSc1cccnc1S(C)(=O)=O C7H9NO2S2
C -1.0699 -2.3599 1.5823
S -1.2077 -2.1333 -0.2073
C 0.1632 -1.0452 -0.4691
C 1.4149 -1.5621 -0.7936
C 2.4797 -0.7006 -1.0236
C 2.2596 0.6648 -0.9267
N 1.0680 1.1886 -0.6247
C 0.0628 0.3503 -0.4079
S -1.5040 1.1384 -0.0151
C -1.0988 2.8539 0.0233
O -2.4062 0.9198 -1.1042
O -1.8679 0.7435 1.3165
H -0.1075 -2.7926 1.8427
H -1.2291 -1.4107 2.0847
H -1.8624 -3.0543 1.8521
H 1.5349 -2.6341 -0.8651
H 3.4593 -1.0792 -1.2752
H 3.0588 1.3725 -1.0988
H -0.3586 3.0408 0.7930
H -2.0461 3.3312 0.2674
H -0.7429 3.1685 -0.9508

Rotational constants (GHz): 0.923, 0.785, 0.496

**CSc1cccnc1[S@@](C)=O, C7H9NOS2**

20
CSc1cccnc1[S@@](C)=O C7H9NOS2
C -2.9116 0.6075 0.4627
S -2.2489 -0.9788 -0.1022
C -0.6842 -0.4540 -0.7386
C -0.5424 -0.1390 -2.0874
C 0.7070 0.2139 -2.5785
C 1.7817 0.2306 -1.7014
N 1.6697 -0.0658 -0.4034
C 0.4689 -0.3933 0.0572
S 0.2851 -0.7849 1.8230
C 1.9921 -0.5391 2.2955
O -0.4770 0.3386 2.4313
H -2.9906 1.3005 -0.3709
H -2.2818 0.9994 1.2562
H -3.9059 0.3906 0.8470
H -1.4082 -0.1838 -2.7333
H 0.8487 0.4626 -3.6198
H 2.7749 0.4873 -2.0444
H 2.2972 0.4714 2.0416
H 2.6222 -1.2684 1.7936
H 2.0029 -0.6953 3.3717

Rotational constants (GHz): 0.991, 0.938, 0.534

**CSc1ncccc1C, C7H9NS**

18
CSc1ncccc1C C7H9NS
C -0.5860 -2.1196 -2.1555
S -0.3872 -0.3419 -1.9972
C -0.0672 -0.2021 -0.2713
N -0.0448 -1.3093 0.4612
C 0.1992 -1.1833 1.7724
C 0.4272 0.0324 2.3895
C 0.4003 1.1827 1.6035
C 0.1503 1.0916 0.2453
C 0.1067 2.2968 -0.6427
H 0.3198 -2.6321 -1.8482
H -1.4198 -2.4644 -1.5527
H -0.7826 -2.2993 -3.2100
H 0.2091 -2.1052 2.3388
H 0.6192 0.0818 3.4507
H 0.5738 2.1545 2.0475
H 0.8518 2.2250 -1.4361
H 0.2973 3.2018 -0.0698
H -0.8672 2.3905 -1.1252

Rotational constants (GHz): 2.301, 1.233, 0.811

**CSc1ncccc1C#N, C7H6N2S**

16
CSc1ncccc1C#N C7H6N2S
C 1.0362 2.0654 1.8413
S -0.6059 1.5280 1.3495
C -0.1968 0.2541 0.2229
N 1.0817 -0.0219 -0.0162
C 1.3636 -1.0003 -0.8834
C 0.4042 -1.7465 -1.5498
C -0.9315 -1.4617 -1.3026
C -1.2468 -0.4495 -0.4062
C -2.6121 -0.1281 -0.1261
N -3.7194 0.1283 0.0982
H 0.8720 2.8739 2.5495
H 1.5770 1.2538 2.3166
H 1.5932 2.4255 0.9826
H 2.4166 -1.1885 -1.0462
H 0.6932 -2.5244 -2.2392
H -1.7252 -2.0081 -1.7909

Rotational constants (GHz): 1.465, 1.228, 0.671
'''

Starting at the line with "-3.9059 0.3906", write out the rest of the lines above.

H -3.9059 0.3906 0.8470
H -1.4082 -0.1838 -2.7333
H 0.8487 0.4626 -3.6198
H 2.7749 0.4873 -2.0444
H 2.2972 0.4714 2.0416
H 2.6222 -1.2684 1.7936
H 2.0029 -0.6953 3.3717

Rotational constants (GHz): 0.991, 0.938, 0.534

**CSc1ncccc1C, C7H9NS**

18
CSc1ncccc1C C7H9NS
C -0.5860 -2.1196 -2.1555
S -0.3872 -0.3419 -1.9972
C -0.0672 -0.2021 -0.2713
N -0.0448 -1.3093 0.4612
C 0.1992 -1.1833 1.7724
C 0.4272 0.0324 2.3895
C 0.4003 1.1827 1.6035
C 0.1503 1.0916 0.2453
C 0.1067 2.2968 -0.6427
H 0.3198 -2.6321 -1.8482
H -1.4198 -2.4644 -1.5527
H -0.7826 -2.2993 -3.2100
H 0.2091 -2.1052 2.3388
H 0.6192 0.0818 3.4507
H 0.5738 2.1545 2.0475
H 0.8518 2.2250 -1.4361
H 0.2973 3.2018 -0.0698
H -0.8672 2.3905 -1.1252

Rotational constants (GHz): 2.301, 1.233, 0.811

**CSc1ncccc1C#N, C7H6N2S**

16
CSc1ncccc1C#N C7H6N2S
C 1.0362 2.0654 1.8413
S -0.6059 1.5280 1.3495
C -0.1968 0.2541 0.2229
N 1.0817 -0.0219 -0.0162
C 1.3636 -1.0003 -0.8834
C 0.4042 -1.7465 -1.5498
C -0.9315 -1.4617 -1.3026
C -1.2468 -0.4495 -0.4062
C -2.6121 -0.1281 -0.1261
N -3.7194 0.1283 0.0982
H 0.8720 2.8739 2.5495
H 1.5770 1.2538 2.3166
H 1.5932 2.4255 0.9826
H 2.4166 -1.1885 -1.0462
H 0.6932 -2.5244 -2.2392
H -1.7252 -2.0081 -1.7909

Rotational constants (GHz): 1.465, 1.228, 0.671

Loading Reference Data
Within Modern tools for housing we have a reference data API that stores data to Elastic Search. The data is synced from the google sheet to Elasticsearch.
How to update the data:
Note that a new temporary index will be created with the new reference data and will replace the existent one. Therefore, if you remove a value from the spreadsheet or a tab from the list of tabs in the variable “__REFERENCE_DATA_SOURCE” in the code and run the script, this will result in that data to disappear from reference data.
In order to update the data that we have within the database you would simply update the following spreadsheet and then follow these steps:
Install python (3.8)
Clone the following repoin your local machine
Navigate to the repo’s folder “lbh-mtfh-dummy-data-gen”
Copy the google’s secret file, that allows to query google docs’ APIs, into the root folder (“lbh-mtfh-dummy-data-gen”) (follow this guide) -This file is created from GCP console
The user of the following file needs a read access to the data lists spreadsheets If a new project has been created add the service account email to the spreadsheet with edit access:
Install requirements:
pip install -r requirements.txt
Run the following command:
python reference_data.py
Open a tunnel connection the aws account’s private network using the jumpbox:
- Set the correct permissions for the pem file:
chmod 600 dev_jump.pem
- Copy/Paste your AWS credentials environment variables (AWS_ACCESS_KEY_ID, AWS_SECRET_ACCESS_KEY, AWS_SESSION_TOKEN) for the account from: https://d-936715b9ec.awsapps.com/start#/
- Run the following command on you command line
aws ssm start-session --target i-[instance id] --document-name AWS-StartPortForwardingSession --parameters "localPortNumber=2222,portNumber=22"
- Pem key can be found in Housing-Development parameter store platform-apis-jump-box-pem-key save it locally
- In a new terminal, open tunnel with elasticsearch:
ssh -i dev_jump.pem -p 2222 ec2-user@ -N -L 9200:[ES Cluster domain URL]:443
- Run the python script:
python reference_data.py
- Set the correct permissions for the pem file:
Adding new data list to the reference data
NB: If new values need to be added to an existing list, check that the range still covers the whole list of values.
To add a new reference list to ElasticSearch/reference-data service, follow these steps:
- Add a new tab to the spreadsheet
- Add your values while following the same structure as the other tabs:
- In the script code “reference_data.py”, add your list to the list/variable “__REFERENCE_DATA_SOURCE” with the range that covers your values (something like: TAB_NAME!A1:G10)
- Run the steps from above for dev, staging and production.